# To do
One line below contains "3×(0.0)". Quote it in full.

# Input
# Lowest-energy products of mixtures of solids, 0 K (computed)

MnBr2 + BiBr3: no products of lower energy found
SiCl4 + GeCl4: no products of lower energy found
DyBr3 + Tl: no products of lower energy found
3 WBr4 + 4 Pr ⟶ 3 W + 4 PrBr3   -2642 ± 40 kJ/mol

---

Al2O3 + Zn: no products of lower energy found
SmN + Zr3N4: no products of lower energy found
3 IrF4 + 3 Ru ⟶ 2 Ir + IrF3 + 3 RuF3   -4.60 ± 0.4 eV
HoF3 + Ir: no products of lower energy found

---

GeCl4 + BCl3: no products of lower energy found
YCl3 + TlCl: no products of lower energy found
As2O3 + 2 Er ⟶ 2 As + Er2O3   -1234 ± 13 kJ/mol

---

3 GeS + H2S -> Ge + H2 + 2 GeS2
Formation energies (kJ/mol): GeS -58.9; H2S -55.3; Ge 0.0; H2 0.0; GeS2 -127.6.
ΔE = 1×(0.0) + 1×(0.0) + 2×(-127.6) − 3×(-58.9) − 1×(-55.3) ≈ -23 ± 50 kJ/mol

ScF3 + 3 Na -> Sc + 3 NaF
Formation energies (kJ/mol): ScF3 -1652.7; Na 0.0; Sc 0.0; NaF -576.3.
ΔE = 1×(0.0) + 3×(-576.3) − 1×(-1652.7) − 3×(0.0) ≈ -76 ± 13 kJ/mol

PuTe2 + 4 Li -> Pu + 2 Li2Te
Formation energies (kJ/mol): PuTe2 -371.1; Li 0.0; Pu 0.0; Li2Te -347.7.
ΔE = 1×(0.0) + 2×(-347.7) − 1×(-371.1) − 4×(0.0) ≈ -324 ± 30 kJ/mol

Ce2O3 + Os: no products of lower energy found

---

ZrF4 + Nb: no products of lower energy found
BaO + Pm2O3: no products of lower energy found
Tc2O7 + PdO: no products of lower energy found

---

YF3 + Ce: no products of lower energy found
DyF3 + Ru: no products of lower energy found
Tm2O3 + Ru: no products of lower energy found

# Result
ΔE = 1×(0.0) + 3×(-576.3) − 1×(-1652.7) − 3×(0.0) ≈ -76 ± 13 kJ/mol